Write out the material further down again, unchanged.

+++
Relaxed crystal structures (computed, from a machine-learned potential, ±1.2 kcal/mol per atom)

Nd3Ni7P5
Space group Pm (No. 6), 60 atoms in the conventional cell
Cell: a = 16.457 Å, b = 3.855 Å, c = 16.471 Å, β = 119.91 °
Nd ×1 at 0.4414 0.5000 0.6172; neighbours 7 P at 2.95–3.61 Å, 8 Ni at 2.99–3.12 Å, 6 Nd at 3.85–3.98 Å
Nd ×1 at 0.1762 0.5000 0.5589; neighbours 7 P at 2.95–3.62 Å, 8 Ni at 2.98–3.13 Å, 6 Nd at 3.85–3.98 Å
Nd ×1 at 0.3833 0.5000 0.8243; neighbours 7 P at 2.95–3.62 Å, 8 Ni at 2.99–3.12 Å, 6 Nd at 3.85–3.98 Å
Nd ×1 at 0.5592 0.0000 0.3835; neighbours 7 P at 2.97–3.61 Å, 8 Ni at 2.99–3.08 Å, 6 Nd at 3.85–3.98 Å
Nd ×1 at 0.8240 0.0000 0.4404; neighbours 7 P at 2.96–3.61 Å, 8 Ni at 2.99–3.11 Å, 6 Nd at 3.85–3.98 Å
Nd ×1 at 0.6166 0.0000 0.1754; neighbours 7 P at 2.97–3.61 Å, 8 Ni at 2.99–3.09 Å, 6 Nd at 3.85–3.98 Å
Nd ×1 at 0.6467 0.5000 0.8799; neighbours 8 P at 2.91–3.63 Å, 9 Ni at 2.98–3.10 Å, 4 Nd at 3.85–3.96 Å
Nd ×1 at 0.2341 0.5000 0.3540; neighbours 8 P at 2.91–3.64 Å, 9 Ni at 2.98–3.10 Å, 4 Nd at 3.85–3.96 Å
Nd ×1 at 0.1206 0.5000 0.7642; neighbours 8 P at 2.94–3.74 Å, 10 Ni at 2.96–3.15 Å, 4 Nd at 3.85–3.92 Å
Nd ×1 at 0.3539 0.0000 0.1210; neighbours 8 P at 2.94–3.68 Å, 10 Ni at 2.97–3.10 Å, 4 Nd at 3.85–3.95 Å
Nd ×1 at 0.7663 0.0000 0.6473; neighbours 8 P at 2.98–3.69 Å, 10 Ni at 3.00–3.10 Å, 4 Nd at 3.85–3.97 Å
Nd ×1 at 0.8804 0.0000 0.2327; neighbours 10 Ni at 2.96–3.10 Å, 8 P at 2.98–3.68 Å, 4 Nd at 3.85–3.97 Å
Ni ×1 at 0.6584 0.5000 0.7001; neighbours 4 P at 2.31–2.37 Å, 4 Ni at 2.67–2.80 Å, 4 Nd at 3.03–3.12 Å
Ni ×1 at 0.0415 0.5000 0.3416; neighbours 4 P at 2.32–2.36 Å, 4 Ni at 2.67–2.78 Å, 4 Nd at 3.04–3.13 Å
Ni ×1 at 0.3012 0.5000 0.9591; neighbours 4 P at 2.32–2.35 Å, 4 Ni at 2.69–2.78 Å, 4 Nd at 3.04–3.12 Å
Ni ×1 at 0.3452 0.0000 0.3029; neighbours 4 P at 2.29–2.34 Å, 4 Ni at 2.76–2.78 Å, 4 Nd at 3.05–3.08 Å
Ni ×1 at 0.9583 0.0000 0.6560; neighbours 4 P at 2.31–2.35 Å, 4 Ni at 2.70–2.77 Å, 4 Nd at 3.05–3.11 Å
Ni ×1 at 0.6979 0.0000 0.0423; neighbours 4 P at 2.29–2.34 Å, 4 Ni at 2.76–2.78 Å, 4 Nd at 3.05–3.09 Å
Ni ×1 at 0.8280 0.5000 0.0665; neighbours 4 P at 2.30–2.38 Å, 4 Ni at 2.58–2.76 Å, 3 Nd at 3.03–3.10 Å
Ni ×1 at 0.2391 0.5000 0.1728; neighbours 4 P at 2.26–2.38 Å, 4 Ni at 2.63–2.76 Å, 3 Nd at 3.03–3.10 Å
Ni ×1 at 0.9263 0.5000 0.7518; neighbours 4 P at 2.28–2.36 Å, 5 Ni at 2.44–2.70 Å, 3 Nd at 3.02–3.10 Å
Ni ×1 at 0.1739 0.0000 0.9257; neighbours 4 P at 2.26–2.38 Å, 5 Ni at 2.44–2.69 Å, 3 Nd at 3.04–3.10 Å
Ni ×1 at 0.7523 0.0000 0.8247; neighbours 4 P at 2.28–2.33 Å, 3 Ni at 2.44–2.67 Å, 3 Nd at 3.02–3.04 Å
Ni ×1 at 0.0742 0.0000 0.2496; neighbours 4 P at 2.27–2.34 Å, 3 Ni at 2.42–2.67 Å, 3 Nd at 3.01–3.06 Å
Ni ×1 at 0.5640 0.5000 0.0128; neighbours 4 P at 2.29–2.34 Å, 4 Ni at 2.74–2.78 Å, 4 Nd at 3.05–3.10 Å
Ni ×1 at 0.4492 0.5000 0.4364; neighbours 4 P at 2.29–2.33 Å, 4 Ni at 2.74–2.78 Å, 4 Nd at 3.04–3.10 Å
Ni ×1 at 0.9865 0.5000 0.5514; neighbours 4 P at 2.29–2.35 Å, 4 Ni at 2.76 Å, 4 Nd at 3.05–3.07 Å
Ni ×1 at 0.4348 0.0000 0.9869; neighbours 4 P at 2.29–2.34 Å, 4 Ni at 2.74–2.78 Å, 4 Nd at 3.05–3.10 Å
Ni ×1 at 0.5522 0.0000 0.5653; neighbours 4 P at 2.29–2.34 Å, 4 Ni at 2.74–2.80 Å, 4 Nd at 3.05–3.08 Å
Ni ×1 at 0.0132 0.0000 0.4467; neighbours 4 P at 2.29–2.34 Å, 4 Ni at 2.76–2.78 Å, 4 Nd at 3.06–3.09 Å
Ni ×1 at 0.7730 0.5000 0.2819; neighbours 3 P at 2.26–2.29 Å, 6 Nd at 2.99–3.01 Å
Ni ×1 at 0.5090 0.5000 0.2267; neighbours 3 P at 2.26–2.29 Å, 6 Nd at 2.97–3.01 Å
+++

Relaxed crystal structures (computed, from a machine-learned potential, ±1.2 kcal/mol per atom)

Nd3Ni7P5
Space group Pm (No. 6), 60 atoms in the conventional cell
Cell: a = 16.457 Å, b = 3.855 Å, c = 16.471 Å, β = 119.91 °
Nd ×1 at 0.4414 0.5000 0.6172; neighbours 7 P at 2.95–3.61 Å, 8 Ni at 2.99–3.12 Å, 6 Nd at 3.85–3.98 Å
Nd ×1 at 0.1762 0.5000 0.5589; neighbours 7 P at 2.95–3.62 Å, 8 Ni at 2.98–3.13 Å, 6 Nd at 3.85–3.98 Å
Nd ×1 at 0.3833 0.5000 0.8243; neighbours 7 P at 2.95–3.62 Å, 8 Ni at 2.99–3.12 Å, 6 Nd at 3.85–3.98 Å
Nd ×1 at 0.5592 0.0000 0.3835; neighbours 7 P at 2.97–3.61 Å, 8 Ni at 2.99–3.08 Å, 6 Nd at 3.85–3.98 Å
Nd ×1 at 0.8240 0.0000 0.4404; neighbours 7 P at 2.96–3.61 Å, 8 Ni at 2.99–3.11 Å, 6 Nd at 3.85–3.98 Å
Nd ×1 at 0.6166 0.0000 0.1754; neighbours 7 P at 2.97–3.61 Å, 8 Ni at 2.99–3.09 Å, 6 Nd at 3.85–3.98 Å
Nd ×1 at 0.6467 0.5000 0.8799; neighbours 8 P at 2.91–3.63 Å, 9 Ni at 2.98–3.10 Å, 4 Nd at 3.85–3.96 Å
Nd ×1 at 0.2341 0.5000 0.3540; neighbours 8 P at 2.91–3.64 Å, 9 Ni at 2.98–3.10 Å, 4 Nd at 3.85–3.96 Å
Nd ×1 at 0.1206 0.5000 0.7642; neighbours 8 P at 2.94–3.74 Å, 10 Ni at 2.96–3.15 Å, 4 Nd at 3.85–3.92 Å
Nd ×1 at 0.3539 0.0000 0.1210; neighbours 8 P at 2.94–3.68 Å, 10 Ni at 2.97–3.10 Å, 4 Nd at 3.85–3.95 Å
Nd ×1 at 0.7663 0.0000 0.6473; neighbours 8 P at 2.98–3.69 Å, 10 Ni at 3.00–3.10 Å, 4 Nd at 3.85–3.97 Å
Nd ×1 at 0.8804 0.0000 0.2327; neighbours 10 Ni at 2.96–3.10 Å, 8 P at 2.98–3.68 Å, 4 Nd at 3.85–3.97 Å
Ni ×1 at 0.6584 0.5000 0.7001; neighbours 4 P at 2.31–2.37 Å, 4 Ni at 2.67–2.80 Å, 4 Nd at 3.03–3.12 Å
Ni ×1 at 0.0415 0.5000 0.3416; neighbours 4 P at 2.32–2.36 Å, 4 Ni at 2.67–2.78 Å, 4 Nd at 3.04–3.13 Å
Ni ×1 at 0.3012 0.5000 0.9591; neighbours 4 P at 2.32–2.35 Å, 4 Ni at 2.69–2.78 Å, 4 Nd at 3.04–3.12 Å
Ni ×1 at 0.3452 0.0000 0.3029; neighbours 4 P at 2.29–2.34 Å, 4 Ni at 2.76–2.78 Å, 4 Nd at 3.05–3.08 Å
Ni ×1 at 0.9583 0.0000 0.6560; neighbours 4 P at 2.31–2.35 Å, 4 Ni at 2.70–2.77 Å, 4 Nd at 3.05–3.11 Å
Ni ×1 at 0.6979 0.0000 0.0423; neighbours 4 P at 2.29–2.34 Å, 4 Ni at 2.76–2.78 Å, 4 Nd at 3.05–3.09 Å
Ni ×1 at 0.8280 0.5000 0.0665; neighbours 4 P at 2.30–2.38 Å, 4 Ni at 2.58–2.76 Å, 3 Nd at 3.03–3.10 Å
Ni ×1 at 0.2391 0.5000 0.1728; neighbours 4 P at 2.26–2.38 Å, 4 Ni at 2.63–2.76 Å, 3 Nd at 3.03–3.10 Å
Ni ×1 at 0.9263 0.5000 0.7518; neighbours 4 P at 2.28–2.36 Å, 5 Ni at 2.44–2.70 Å, 3 Nd at 3.02–3.10 Å
Ni ×1 at 0.1739 0.0000 0.9257; neighbours 4 P at 2.26–2.38 Å, 5 Ni at 2.44–2.69 Å, 3 Nd at 3.04–3.10 Å
Ni ×1 at 0.7523 0.0000 0.8247; neighbours 4 P at 2.28–2.33 Å, 3 Ni at 2.44–2.67 Å, 3 Nd at 3.02–3.04 Å
Ni ×1 at 0.0742 0.0000 0.2496; neighbours 4 P at 2.27–2.34 Å, 3 Ni at 2.42–2.67 Å, 3 Nd at 3.01–3.06 Å
Ni ×1 at 0.5640 0.5000 0.0128; neighbours 4 P at 2.29–2.34 Å, 4 Ni at 2.74–2.78 Å, 4 Nd at 3.05–3.10 Å
Ni ×1 at 0.4492 0.5000 0.4364; neighbours 4 P at 2.29–2.33 Å, 4 Ni at 2.74–2.78 Å, 4 Nd at 3.04–3.10 Å
Ni ×1 at 0.9865 0.5000 0.5514; neighbours 4 P at 2.29–2.35 Å, 4 Ni at 2.76 Å, 4 Nd at 3.05–3.07 Å
Ni ×1 at 0.4348 0.0000 0.9869; neighbours 4 P at 2.29–2.34 Å, 4 Ni at 2.74–2.78 Å, 4 Nd at 3.05–3.10 Å
Ni ×1 at 0.5522 0.0000 0.5653; neighbours 4 P at 2.29–2.34 Å, 4 Ni at 2.74–2.80 Å, 4 Nd at 3.05–3.08 Å
Ni ×1 at 0.0132 0.0000 0.4467; neighbours 4 P at 2.29–2.34 Å, 4 Ni at 2.76–2.78 Å, 4 Nd at 3.06–3.09 Å
Ni ×1 at 0.7730 0.5000 0.2819; neighbours 3 P at 2.26–2.29 Å, 6 Nd at 2.99–3.01 Å
Ni ×1 at 0.5090 0.5000 0.2267; neighbours 3 P at 2.26–2.29 Å, 6 Nd at 2.97–3.01 Å